Sandhill Crane

Sandhill crane numbers are increasing at Goose Pond Sanctuary. We counted 38 cranes roosting on the pond on October 6th and we would not be surprised to see their numbers increase through the middle of November.

This is probably the most roosting sandhills we have had at Goose Pond during fall migration. In the early 1900’s, Kumlien and Hollister wrote that sandhill cranes were abundant in migration in southern Wisconsin.  In the mid 1930’s crane research Franklin Henika estimated the state’s population at 25 pairs.


In 1991, Sam Robbins wrote in Wisconsin Birdlife and sandhill cranes are  uncommon migrant and “Once the fall waterfowl-hunting season starts, Sandhills depart.  Many cranes are gone by October 15th and by November 15th most have moved out…It is doubtful that the state will ever again know the huge flocks that Hoy and Kumlien found in the 1850s.”

Sandhill cranes are staging in the fall, mostly on large wetlands, and now many cranes are staying in Wisconsin until the water turns hard.  If you want to see large numbers of staging sandhill cranes, visit Crex Meadows State Wildlife Area in northwest Wisconsin. Last November, Philip Schwarz was photographing cranes at Crex Meadows and estimated the saw 15,000 cranes.    

Another good crane staging area is northwest of Portage near Aldo Leopold’s shack. The Aldo Leopold Foundation has four viewing days and you can also see large numbers of cranes feeding in the fields during the day.  Good roads to drive are Highways T and U (between the International Crane Foundation (north of Baraboo) and the Aldo Leopold Foundation on Levee Road.   

Once cranes leave Wisconsin many stop at Jasper-Pulaski Fish & Wildlife Area in Indiana before heading to Florida for the winter. The Indiana DNR website states that over 10,000 cranes stop in Jasper-Pulask in fall migration.

~~~
# Relaxed crystal structures (calculated, from a machine-learned potential, ±5 kJ/mol per atom)

### LiAgF2
Space group Cmcm (No. 63), 16 atoms in the conventional cell
Cell: a = 3.081 Å, b = 11.089 Å, c = 5.551 Å
Li ×4 at 0.5000 0.6076 0.7500; neighbours 4 F at 1.83 Å
Ag ×4 at 0.5000 0.8707 0.7500; neighbours 6 F at 2.45–2.52 Å
F ×4 at 0.5000 0.8016 0.2500; neighbours 2 Li at 1.84 Å, 2 Ag at 2.45 Å
F ×4 at 0.0000 0.0000 0.5000; neighbours 2 Li at 1.83 Å, 4 Ag at 2.52 Å
Volume 47.4 Å³ per formula unit, formation energy -807 kJ/mol

---

### Li2Fe3H4P4O16
Space group P2_1/c (No. 14), 58 atoms in the conventional cell
Cell: a = 8.898 Å, b = 8.051 Å, c = 8.991 Å, β = 96.54 °
Li ×4 at 0.4233 0.3686 0.4266; neighbours 3 O at 1.93–2.03 Å
Fe ×2 at 0.0000 0.5000 0.5000; neighbours 6 O at 2.07–2.16 Å
Fe ×4 at 0.1389 0.1381 0.4883; neighbours 6 O at 2.06–2.18 Å
P ×4 at 0.6861 0.5600 0.2859; neighbours 4 O at 1.50–1.62 Å
P ×4 at 0.1103 0.7974 0.2887; neighbours 4 O at 1.51–1.61 Å
H ×4 at 0.6253 0.0236 0.3397; neighbours 1 O at 0.96 Å
H ×4 at 0.7732 0.0235 0.2615; neighbours 1 O at 0.99 Å
O ×4 at 0.8155 0.6270 0.3953; neighbours 1 P at 1.53 Å, 2 Fe at 2.07–2.18 Å
O ×4 at 0.7189 0.9646 0.3360; neighbours 2 H at 0.96–0.99 Å, 1 Fe at 2.08 Å
O ×4 at 0.0495 0.9208 0.3935; neighbours 1 P at 1.51 Å, 2 Fe at 2.07–2.14 Å
O ×4 at 0.5432 0.5471 0.3597; neighbours 1 P at 1.50 Å, 2 Li at 1.93–2.03 Å
O ×4 at 0.9915 0.2908 0.3592; neighbours 1 P at 1.52 Å, 2 Fe at 2.06–2.10 Å
O ×4 at 0.1429 0.6288 0.3583; neighbours 1 P at 1.51 Å, 1 Fe at 2.16 Å
O ×4 at 0.3316 0.1529 0.3626; neighbours 1 P at 1.52 Å, 1 Li at 1.98 Å, 1 Fe at 2.16 Å
O ×4 at 0.7301 0.3702 0.2491; neighbours 2 P at 1.61 Å
Volume 319.9 Å³ per formula unit, formation energy -5858 kJ/mol

-----

Crystal structure (computed, ±0.7 kcal/mol per atom)

### Li3Fe4P8O28
Space group P1 (No. 1), 86 atoms in the conventional cell
Cell: a = 9.534 Å, b = 9.730 Å, c = 10.877 Å, α = 89.97 °, β = 78.19 °, γ = 89.86 °
Li: neighbours 4 to 5 O at 1.73–2.18 Å
Fe: neighbours 5 to 6 O at 1.89–2.25 Å
P: neighbours 4 O at 1.46–1.62 Å
O: neighbours 1 to 2 P at 1.46–1.62 Å, 0 to 2 Li at 1.73–2.18 Å, 0 to 2 Fe at 1.89–2.25 Å
Volume 493.8 Å³ per formula unit, formation energy -2236 kcal/mol

-----

Crystal structure (computed, ±3 kJ/mol per atom)

### SnP3O9
Space group P1 (No. 1), 26 atoms in the conventional cell
Cell: a = 6.594 Å, b = 7.238 Å, c = 7.705 Å, α = 81.76 °, β = 77.64 °, γ = 73.96 °
Sn ×1; neighbours 6 O at 2.03–2.06 Å
Sn ×1; neighbours 6 O at 2.26–2.60 Å
P ×1; neighbours 4 O at 1.47–1.60 Å
P ×1; neighbours 4 O at 1.46–1.58 Å
P ×1; neighbours 4 O at 1.47–1.59 Å
P ×1; neighbours 4 O at 1.47–1.59 Å
P ×1; neighbours 4 O at 1.46–1.58 Å
P ×1; neighbours 4 O at 1.46–1.59 Å
O ×1; neighbours 2 P at 1.58 Å
O ×1; neighbours 1 P at 1.51 Å, 1 Sn at 2.03 Å
O ×1; neighbours 1 P at 1.51 Å, 1 Sn at 2.06 Å
O ×1; neighbours 1 P at 1.46 Å, 1 Sn at 2.54 Å
O ×1; neighbours 1 P at 1.47 Å, 1 Sn at 2.26 Å
O ×1; neighbours 1 P at 1.46 Å, 1 Sn at 2.58 Å
O ×1; neighbours 2 P at 1.58 Å
O ×1; neighbours 1 P at 1.51 Å, 1 Sn at 2.03 Å
O ×1; neighbours 2 P at 1.59 Å
O ×1; neighbours 1 P at 1.46 Å, 1 Sn at 2.39 Å
O ×1; neighbours 1 P at 1.52 Å, 1 Sn at 2.03 Å
O ×1; neighbours 1 P at 1.52 Å, 1 Sn at 2.04 Å
O ×1; neighbours 2 P at 1.58 Å
O ×1; neighbours 1 P at 1.50 Å, 1 Sn at 2.04 Å
O ×1; neighbours 1 P at 1.47 Å, 1 Sn at 2.60 Å
O ×1; neighbours 2 P at 1.57 Å
O ×1; neighbours 2 P at 1.58 Å
O ×1; neighbours 1 P at 1.47 Å, 1 Sn at 2.26 Å
~~~

Sandhill cranes prefer to roost in standing water or on island where they are safe from canine predators, mostly coyotes.  Goose Pond water levels are low this year  providing ideal crane roosting habitat.  When the pond is deep or dry there is no or limited crane roosting habitat.  During the day cranes fly out to feed in the surrounding picked fields of wheat, corn, and beans so near dusk is an excellent time to see the cranes and waterfowl return from feeding flights.  Our Goose Pond family of three likes to be by themselves and we frequently see them in the local fields or flying around.

Sam Robbins liked to visit Goose Pond Sanctuary and he would have been impressed on how cranes numbers increased in fall migration.  Hopefully you can stop this fall to view the cranes and other waterfowl! Stay tuned for a possible "Scope Days" announcement for waterfowl viewing at Goose Pond Sanctuary.

Written by Mark Martin & Sue Foote-Martin, Goose Pond Sanctuary Managers

Photo by Tim Lumley, Flickr Creative Commons